Sunday, January 25, 2009

Calling it what it is

I’ve been looking at Real Estate Porn quite a lot lately. I guess I like to torture myself... After the Great Financial Debacle, I don’t think anyone legitimate is going to approve me for a mortgage until 2012, so I realize it is what passes for entertainment. I miss my garden deeply, so much that I don’t think about it too much, but I believe there is only a townhouse in my future. The responsibility of my house used to give me strange, disturbing nightmares. My “money problems” weighed me down for years. I don’t want to revisit that.

I don’t burden M with details or want her to wrestle with stuff she won’t understand, but I also believe in being honest with her. So it kind of cracks me up when I hear her say that I had “money problems.” Part of me cringes and wants to deny it and call it something else. But (fortunately) the healthy stronger parts of me are grateful that I don’t have any secrets and that part of my past is behind me, and besides... I DID! Having that out in the open makes it lose its teeth.

She also asked me why I wasn’t married. That to me could open a can of worms that she isn’t old enough to handle, so I just say that I didn’t want to. The great thing about her age is that “I didn’t want to” sounds perfectly reasonable to her, and the conversation moves on to something else. That, too, is the truth, but it isn’t quite that simple. But I don’t have to deal with that right now, thank goodness.

Saturday, January 24, 2009

The fog is back

The fog came back this week. Rain and fog all day and night, making the drive to and from work more stressful and unpleasant and making me that much more anxious to leave. The damp gets into my very bones. The noise of the wipers and the hiss and splatter of water on the highway grinds on my nerves.

When I lived in Colorado I used to hear people talking about the dry air and how they worried it would age their skin, but I found the dry to be great for my skin – it finally cleared up – and the blue sky and sunshine was such a great contrast to the dreary grey of the Bay Area that I’d left behind. Northern California has lots of areas that are dismal to someone who is sensitive to the weather. I lived in the Silicon Valley until I was 23, and smog and haze was the norm. Now I’m living and commuting along I-80 and the sky is rarely blue. It is so depressing to not see the sun for weeks. Even clear days the air pollution is ever present. Today we are completely socked in – we can barely see across the street.

Such a week at work. The projects I’m working on are a mess, and the emails have been flying back and forth. We’ve had several meetings and changes of direction. The budget problems are making everyone crazy. One of the senior project managers told me yesterday that she’s looking for another job; she can’t take it any more. I’m worried about what the job market will be like in Denver when I get back, but I really hope I never have to work in an environment like this one again. Not one person I work with is happy, and these are the good, talented, dedicated people. The stress level is just exhausting. It makes people act stupidly and make bad decisions, and doesn’t foster creative thinking AT ALL.

I’ve got school to pay for and M’s daycare, so I am that much more grateful for the paycheck, but once I’ve graduated and she’s older, I won’t have those expenses anymore and that is something I’m really looking forward to. Those two take up almost 30% of my gross income.

Monday, January 19, 2009


I’m so excited about tomorrow! M is old enough to have picked up on the Election, and she says she is excited too. She says she wanted Hillary, but she likes Barack, and so she’s okay with it. From the mouths of babes...

We talked on the way to daycare about why it is exciting that Barack is going to be our President. I told her one of the best things – besides that he’s a good guy – is that they used to say Black men couldn’t be President. And now we’re getting one. So maybe we’ll get a woman someday soon. We agreed that would be pretty great. I want her to get the message that just because some people think you can’t or you shouldn’t do something doesn’t mean they’re right. It doesn’t mean things can’t change.

When I was a little tiny girl, Kennedy became the President. He inspired people. I was too young to remember him, but I remember the way people talked about him when I was a kid. I do remember MLK and Bobby. I remember how their assassinations and the Vietnam War took away a lot of people’s hope for the future. I remember thinking that you couldn’t count on anything. In my life at the time, that was the truth. It shaped the person I became.

I want my daughter to feel like her future is wide open. At this moment in time, she is a happy, confident, socially graceful child (and whip-smart, but that’s something else). I don’t want anything to take that away from her. I know all too well what can happen to damage someone in ways that haunt them for the rest of their life. I also know that despite my stance that “they’ll have to come through me, first,” that I can’t be everywhere and every moment. But I am very, very careful about who she spends her time with. My past gave me some gifts, one of which is a pretty strong bullshit detector and crazy radar. And I am absolutely unmoved by surface things like how much money you have or what kind of house you live in. Some of the most corrupt, nasty, soul-less people I’ve encountered in my life were physically attractive, shiny, popular, and gregarious. I don’t buy for a second the excuses that people make about the people they hang out with, either. My sister is a prime example of this. She has picked some real winners. She’s so intent on finding someone that will both take care of her and put up with her that she lets some pretty skanky people through the net. It is hard to watch. Eight years younger than me, she’s been married and divorced three times already. But she’s really more her own post, so I’ll stop there.

Sunday, January 18, 2009

The ties that bind

The weather finally turned sunny around here and as it happens I am stuck inside trying frantically to complete a very long paper for school. I think the transition I’ve been working on is there, at last, and so I took a break to shower and check the news. M is still in her jammies and watching one of her Dora the Explorer DVDs, but it is Sunday, so why not?

I’ve been feeling my deep well of sadness rise to the surface in the past week, and again, fighting tears in any moments that I find myself alone. My parents and I do not have an emotional or intellectual connection – something that I’ve struggled with all my life. It is difficult to accept, for some reason. I feel sure that they think that they love me, whatever that means to them, but I know that they don’t know me or understand or accept me at all, and that hurts. My friend S points out to me that I probably scare my mother, and I think he is right. She is a painfully traditional, weak, and insecure woman who is overwhelmed by the need to seek approval from some nebulous external “other.” I find her exhausting to be around. She is so needy, and yet treats me – has always treated me – as if I were 3. I think even at 3 I found this insulting. No matter what I have done throughout my life (and I’ve done a lot) my parents react to me as if I were a disabled idiot. That doesn’t stop them from asking for my help with their computer problems (constantly) but it prevents them from listening to my words. About anything. Interacting with my parents is a profoundly lonely experience.
Being here is a constant reminder that I don’t have what most people think of as a healthy family. The only family member that I ever had a connection with died a long time ago. Many of my family members are unbelievably toxic and abusive. Most of them are completely uninvolved and uninterested in the others. (I have an uncle that moved to Colorado some time after I did that never made contact on his own or ever saw my house. And I lived there for nearly 20 years.) It was just one more thing that made me different from “everybody else” growing up. As an adult, intellectually I know that my experience is not that unusual, but emotionally it still bothers me.

Tuesday, January 13, 2009

This just pisses me off

I've been reading about Marcus Schrenker, the guy who has apparently faked his own death. What a miserable little worm. I am so sick of people who can't deal responsibly with their own messes. It just pisses me off something fierce.

The text is interrupted here by numbers from a calculation:
~~~
Vibrations (calculated, gas phase, harmonic):

C1C[C@]2(Sc3nnn[nH]3)COC[C@H]12, C7H10N4OS:

Vibrational wavenumbers, cm⁻¹: 31, 72, 78, 101, 211, 230, 256, 264, 302, 382, 410, 469, 527, 540, 605, 689, 713, 724, 750, 804, 872, 898, 941, 945, 975, 991, 993, 1038, 1050, 1058, 1075, 1083, 1116, 1130, 1167, 1189, 1215, 1236, 1251, 1261, 1269, 1283, 1300, 1331, 1335, 1362, 1394, 1402, 1471, 1494, 1502, 1512, 1518, 3034, 3047, 3067, 3076, 3115, 3121, 3123, 3132, 3142, 3666
Zero-point energy: 113.4 kcal/mol
Entropy at 298.15 K (vibrations below 60 cm^-1 counted as 60): 439.3 J/(mol K)
Rotational constants (GHz): 1.461, 0.524, 0.453

C1C[C@]23C[C@H]2CC[C@H]3CN1, C9H15N:

Vibrational wavenumbers, cm⁻¹: 142, 173, 263, 296, 328, 348, 408, 468, 492, 497, 619, 637, 673, 776, 827, 836, 853, 889, 917, 940, 943, 964, 979, 988, 1031, 1040, 1068, 1075, 1095, 1116, 1140, 1150, 1184, 1195, 1213, 1236, 1268, 1297, 1317, 1328, 1332, 1344, 1366, 1371, 1386, 1399, 1426, 1480, 1488, 1492, 1497, 1500, 1501, 1522, 2976, 3013, 3022, 3031, 3039, 3054, 3070, 3082, 3086, 3091, 3107, 3131, 3174, 3216, 3508
Zero-point energy: 144.0 kcal/mol
Entropy at 298.15 K (vibrations below 60 cm^-1 counted as 60): 365.0 J/(mol K)
Rotational constants (GHz): 2.460, 1.245, 0.969

C1C[C@]23CC[C@H]2NCO[C@H]3CN1, C9H16N2O:

Vibrational wavenumbers, cm⁻¹: 133, 156, 197, 242, 279, 308, 344, 380, 399, 427, 461, 490, 534, 596, 647, 681, 730, 746, 788, 842, 875, 895, 905, 943, 950, 981, 988, 1010, 1014, 1020, 1072, 1102, 1109, 1138, 1156, 1174, 1188, 1202, 1220, 1226, 1234, 1253, 1270, 1279, 1313, 1327, 1332, 1340, 1356, 1369, 1390, 1392, 1404, 1422, 1481, 1484, 1490, 1499, 1502, 1504, 1508, 1519, 2917, 3007, 3012, 3036, 3041, 3046, 3063, 3067, 3073, 3093, 3104, 3120, 3134, 3134, 3513, 3543
Zero-point energy: 158.9 kcal/mol
Entropy at 298.15 K (vibrations below 60 cm^-1 counted as 60): 393.5 J/(mol K)
Rotational constants (GHz): 1.550, 0.934, 0.690
~~~
The text goes on here.

The idiot is only 38. The stories say he was a "daredevil." Yeah, right. It's not hard to be a cocky asshole. It isn't hard to be a flashy salesman and spend a lot of money and party it up. But now it looks like his party is over: he lost a lot of money (waaaa), his wife filed for divorce, and his business dealings are under investigation. So he booked. Coward.

Sounds to me like people just started calling him on his shit. Happens. Grownups learn to own up to their mistakes, take stock, and do what they can to make things right and then start over. Many times with nothing. Like I said, he's only 38.

He makes me sick. What a poster boy for the kind of attitude and lifestyle that got us all into the economic mess we're in right now. Bigger, better, faster, newer, shinier... til it runs out, then someone else is left holding the bag.

Sunday, January 11, 2009

The Escape

I am nearly finished with my classes (after this one I have only 3 left!) and then I'll have my BA in English. That is incredible, to me. When it became clear, in the spring of 2005, that I'd have to leave, I thought long and hard about my options. The most important consideration, as far as I was concerned, was that I had a year old baby and whatever I chose had to be in her best interest. All of my other options sounded better for ME, but not for her. So, I packed up most of my feelings along with what remained of my stuff after I gave away or sold most of it, and moved a thousand miles. I had two black labs and a baby. I moved in with my parents.

I'd watched my parents with my nephew when he was little, and I knew that as long as she was little, that they would dote on her. They had a house with a large room and a bathroom available, and a fenced yard. They were willing to have us. That was enough. It would be safe*, it allow me to keep a consistent pattern with my child, my dogs would be okay, and I'd be able to work on what I needed to work on. (*for her)

We arrived in July of 2005. I found a good daycare for M, a job for myself, and enrolled in classes, determined to finally get my Bachelor's degree. I was right; M has been doing great. I've managed to pay off my car and my student loans and will be able to move back without any financial debt hanging over my head. I've been able to save some money.

The toll on me, living here with my parents (and others - more later) has been hard. I knew it would be, I thought I'd be able to deal with it. I've been incredibly busy, but I had to stay focused and keep at it. I've also been incredibly lucky in that I've made some really good friends that have helped in a big way to preserve my sanity. More than anything, watching my daughter thrive, I know that I made a good choice.

But oh, do I long to escape. I've been so depressed, and lonely, and sad. All of the things I do to make myself feel good are out of reach. I have felt for a long time that tears are just under the surface, and that I have grief that is waiting for its chance to be processed.

But, as my dear friend S reminds me, I have a plan. My last class will be finished at the end of June. I have saved money, I know where I'm going, and I have resources. My beloved dogs are both gone now, but that does make the move simpler. And M isn't a baby any more, and is much easier to take care of.

I can do this.

Tuesday, January 6, 2009

The ticking of the clock

I'm having a hell of a time focusing on anything lately. All I've wanted to do is walk outdoors, so naturally, the weather has been horrible. I can handle cold, but wet, grey, and foggy/damp/drizzly for days and weeks on end makes me feel depressed. The weather here is on the top ten list of reasons why I MUST move, no matter how insane my timing or plans are. Living with my parents is #1, of course. GOD, I was delusional to think I'd be able to deal with it. It was still the best choice for M, but it has shaved years off my life just tolerating all the toxic dysfunction. So, imagine my joy to have M telling me that she doesn't want to move because she wants to live with her grandparents forever! I tell her calmly that it isn't an option; that she has to live with me and that I AM moving, but she remains unimpressed.
Reason #2 is this area. Ugh. A poorly planned one-horse town that mishandled its sudden growth a few years back and is now just a cluster-fuck (transportationwise) and deeply conservative, provincial, and distrustful of progress. BIG McCain/Palin supporters. BIG stupid trucks and SUVs, gun-lovin', church-goin'... Crazy hot in the summer (110+ not unheard of) and grey and damp in the winter. Rain and fog, no snow. The only time the sun shines it is so hot out everyone runs inside to the air conditioning. No one walks.  Soooo funny that this is California - the place the rest of the country thinks is all sunshine, tan, blonde, bean-sprout-eating, surfing actors. Ha.
Reason #3 is this soul crushing job. The management is so hideously bad, the morale is so low, and the work is so poorly executed that it is nearly impossible to stay anything close to positive, motivated, or engaged. The few really great people here are overworked and abused to a ridiculous level, there are a LOT of incompetent slackers, and everyone else acts like a quiet little sheep, keeping their eyes down, their mouths shut, and their focus on simply getting by. It is tragic.
Yes... I could have done something else. I started here as a temp. It was supposed to be a 3 month gig (ala Gulligan's Island, anyone?) and I liked what they had me doing. I was paid a fair amount, and I enjoyed the work. Then they asked me to fill a position that I'd never done before, as a contractor, for more money. Seemed like a better idea than trying to find something else. I was going to school full time (mostly online) and had a just over year-old baby. Less hassle the better, right? But then the stuff started going south. They made me switch agencies - from a really good one that has a national reputation, to a seedy weird one with a stupid name and no local presence. They even had a bad website (red flag for a tech company). Pretty soon they had me working on the Project From Hell, that took things to an all new low, and then I had to hire on or be let go. Of course this happened while I was in the midst of classes and such, so I kept "rolling with it," thinking it would sort itself out. Then the State budget ran aground, the company got bought, the work started to slack off, and here we are.
I've got six months left. It would be stupid to leave now. I have to just tough it out.

Monday, January 5, 2009

New Year and Following the Dream

This year is going to be full. Full of change, full of movement, full of milestones. I have waited for it, yearned for it, and planned for it, and yet there is a lot of anxiety, too. I push away the fear with resolve. It creeps back. *sigh*

Right now, in this first Monday of the new year, I am pushing back at the boredom of my job, the grey, damp weather, and my desire to procrastinate an assignment for school. Watching the clock, feeling fat and achy, thinking about moving and money and M. Missing Colorado.

This was my house in Colorado. Sometimes my throat closes up and I can't breathe, I miss it so.
I've made so many mistakes in my life that have taken enormous work to make right... this house was my safe haven.

All that is gone, but I have my daughter. As they said in "Dances with Wolves," it was a "good trade," but it still aches in my heart.